Friday, January 29, 2010

A Method to its Madness

Relaxed crystal structures (computed, machine-learned potential, ±0.05 eV per atom)

Na2AuRuF6
Space group C2/m (No. 12), 20 atoms in the conventional cell
Cell: a = 6.905 Å, b = 8.756 Å, c = 5.520 Å, β = 118.06 °
Na ×4 at 0.5000 0.7197 0.5000; neighbours 6 F at 2.23–2.40 Å
Ru ×2 at 0.5000 0.5000 0.0000; neighbours 6 F at 1.96–2.05 Å
Au ×2 at 0.5000 0.0000 0.0000; neighbours 2 F at 2.01 Å
F ×8 at 0.8164 0.1587 0.7440; neighbours 1 Ru at 1.96 Å, 2 Na at 2.23–2.30 Å
F ×4 at 0.1712 0.0000 0.7809; neighbours 1 Au at 2.01 Å, 1 Ru at 2.05 Å, 2 Na at 2.40 Å
Volume 147.3 Å³ per formula unit, formation energy -19.60 eV per formula unit

SrMo6S8
Space group P-1 (No. 2), 15 atoms in the conventional cell
Cell: a = 6.503 Å, b = 6.559 Å, c = 6.567 Å, α = 89.02 °, β = 88.99 °, γ = 88.39 °
Sr ×1 at 0.0000 0.0000 0.0000; neighbours 8 S at 2.84–3.12 Å
Mo ×2 at 0.4177 0.2280 0.5630; neighbours 5 S at 2.37–2.58 Å, 4 Mo at 2.64–2.72 Å
Mo ×2 at 0.7675 0.4373 0.5802; neighbours 5 S at 2.41–2.59 Å, 4 Mo at 2.64–2.69 Å
Mo ×2 at 0.4366 0.5822 0.7717; neighbours 5 S at 2.38–2.58 Å, 4 Mo at 2.64–2.72 Å
S ×2 at 0.8754 0.6161 0.2551; neighbours 4 Mo at 2.44–2.59 Å, 1 Sr at 3.12 Å
S ×2 at 0.2563 0.8764 0.6188; neighbours 4 Mo at 2.44–2.58 Å, 1 Sr at 3.09 Å
S ×2 at 0.7519 0.7577 0.7540; neighbours 3 Mo at 2.37–2.41 Å, 1 Sr at 2.84 Å
S ×2 at 0.6161 0.2570 0.8745; neighbours 4 Mo at 2.45–2.58 Å, 1 Sr at 3.09 Å
Volume 279.9 Å³ per formula unit, formation energy -15.16 eV per formula unit

MgSn
Space group Amm2 (No. 38), 12 atoms in the conventional cell
Cell: a = 5.268 Å, b = 9.469 Å, c = 5.711 Å
Mg ×4 at 0.5000 0.6753 0.3464; neighbours 6 Sn at 3.09–3.28 Å, 5 Mg at 3.19–3.32 Å
Mg ×2 at 0.0000 0.0000 0.6551; neighbours 8 Sn at 3.04–3.38 Å, 4 Mg at 3.30 Å
Sn ×2 at 0.5000 0.0000 0.3908; neighbours 6 Mg at 3.04–3.09 Å, 4 Sn at 3.41 Å
Sn ×4 at 0.0000 0.3349 0.6304; neighbours 7 Mg at 3.10–3.38 Å, 5 Sn at 3.13–3.41 Å
Volume 47.5 Å³ per formula unit, formation energy -0.12 eV per formula unit

* * *

Relaxed crystal structures (±0.7 kcal/mol per atom)

### Na2MnF5
Space group P2_1/c (No. 14), 32 atoms in the conventional cell
Cell: a = 7.649 Å, b = 5.195 Å, c = 10.765 Å, β = 108.72 °
Na ×4 at 0.1549 0.4404 0.3185; neighbours 7 F at 2.24–2.70 Å
Na ×4 at 0.3506 0.9883 0.1308; neighbours 6 F at 2.23–2.50 Å
Mn ×2 at 0.0000 0.0000 0.5000; neighbours 6 F at 1.85–2.10 Å
Mn ×2 at 0.5000 0.0000 0.5000; neighbours 6 F at 1.84–2.09 Å
F ×4 at 0.0063 0.2480 0.6246; neighbours 1 Mn at 1.85 Å, 2 Na at 2.24–2.25 Å
F ×4 at 0.8792 0.2175 0.3634; neighbours 1 Mn at 1.85 Å, 3 Na at 2.27–2.58 Å
F ×4 at 0.2492 0.1651 0.4967; neighbours 2 Mn at 2.09 Å, 2 Na at 2.28–2.31 Å
F ×4 at 0.4525 0.3521 0.8337; neighbours 1 Mn at 1.87 Å, 3 Na at 2.23–2.70 Å
F ×4 at 0.6092 0.1966 0.0728; neighbours 1 Mn at 1.84 Å, 3 Na at 2.25–2.50 Å
Volume 101.3 Å³ per formula unit, formation energy -542 kcal/mol

---

### Li2VCO5
Space group P1 (No. 1), 36 atoms in the conventional cell
Cell: a = 2.864 Å, b = 9.245 Å, c = 11.856 Å, α = 89.98 °, β = 89.60 °, γ = 88.79 °
Li ×1 at 0.4973 0.0061 0.2802; neighbours 6 O at 1.93–2.21 Å
Li ×1 at 0.4755 0.9996 0.0002; neighbours 6 O at 2.02–2.14 Å
Li ×1 at 0.9885 0.0002 0.5001; neighbours 6 O at 2.03–2.12 Å
Li ×1 at 0.4820 0.9942 0.7199; neighbours 6 O at 1.93–2.22 Å
Li ×1 at 0.5082 0.5058 0.2202; neighbours 6 O at 1.92–2.22 Å
Li ×1 at 0.4991 0.5002 0.5000; neighbours 6 O at 2.02–2.13 Å
Li ×1 at 0.0545 0.5001 0.9999; neighbours 6 O at 2.02–2.11 Å

My last four weeks were spent in India, in a city down south called Hyderabad. This is the city I was born and raised in. I left Hyderabad eighteen years ago in search of America. Ever since, I have returned every couple of years from my current home in Brooklyn, to reconnect with my roots. My trips back are always complicated and conflicted with the inevitable question always posed, whether I could return to live here again-in urban India-and feel at home.

Next comes a table of results. The page continues afterwards.
/*
## Reactions of solids, 0 K (calculated)

RbF + 3 EuF3 ⟶ RbEu3F10
Formation energies (eV): RbF −5.7789; EuF3 −16.6730; RbEu3F10 −56.1526.
ΔE = 1×(−56.1526) − 1×(−5.7789) − 3×(−16.6730) ≈ −0.35 ± 0.1 eV

TlCl + PbCl2 ⟶ TlPbCl3
Formation energies (eV): TlCl −2.10; PbCl2 −3.72; TlPbCl3 −5.81.
ΔE = 1×(−5.81) − 1×(−2.10) − 1×(−3.72) = 0.01 ± 0.04 eV

Rb2O + Na2O ⟶ 2 RbNaO
Formation energies (eV): Rb2O −3.36; Na2O −4.29; RbNaO −3.85.
ΔE = 2×(−3.85) − 1×(−3.36) − 1×(−4.29) = −0.05 ± 0.1 eV

CdBr2 + 2 AlBr3 ⟶ CdAl2Br8
Formation energies (eV): CdBr2 −3.164; AlBr3 −5.154; CdAl2Br8 −13.705.
ΔE = 1×(−13.705) − 1×(−3.164) − 2×(−5.154) ≈ −0.23 ± 0.08 eV

* * *

CsMBr3 (P6_3/mmc), M = Sc, Ti, V, Mn, Fe and Ni (computed, ±3 kJ/mol per atom)

compound: CsScBr3, CsTiBr3, CsVBr3, CsMnBr3, CsFeBr3, CsNiBr3
a (Å): 7.709, 7.555, 7.489, 7.541, 7.501, 7.409
c (Å): 6.187, 6.352, 6.291, 6.442, 6.273, 6.184
formation energy from the elements (kJ/mol): -937, -817, -779, -813, -667, -630


CsMS2 (R-3m), M = La, Ce, Pr, Nd, Sm, Eu, Gd, Tb, Dy, Ho, Er, Tm, Yb and Lu (±0.03 eV/atom)

compound,a (Å),c (Å),volume per formula unit (Å³),M–S distance (Å),energy of formation (eV/atom)
CsLaS2,4.293,23.954,127.4,2.91,−2.160
CsCeS2,4.242,23.921,124.3,2.88,−2.151
CsPrS2,4.209,23.925,122.4,2.85,−2.126
CsNdS2,4.185,23.922,120.9,2.84,−2.129
CsSmS2,4.145,23.870,118.4,2.81,−2.122
CsEuS2,4.127,23.912,117.6,2.80,−1.891
CsGdS2,4.092,23.944,115.8,2.79,−2.127
CsTbS2,4.074,23.908,114.6,2.77,−2.138
CsDyS2,4.070,23.838,114.0,2.76,−2.153
CsHoS2,4.054,23.830,113.1,2.75,−2.154
CsErS2,4.041,23.806,112.2,2.74,−2.162
CsTmS2,4.025,23.805,111.3,2.73,−2.145
CsYbS2,4.001,23.836,110.1,2.72,−1.968
CsLuS2,3.976,23.846,108.8,2.71,−2.132

* * *

# Relaxed crystal structures (computed, from a machine-learned potential, ±1.2 kcal/mol per atom)

### BaFe3Si4SO11
Space group Pnnm (No. 58), 80 atoms in the conventional cell
Cell: a = 5.258 Å, b = 19.463 Å, c = 9.086 Å
Ba ×4 at 0.1670 0.2542 0.5000; neighbours 13 O at 2.91–3.54 Å, 1 S at 3.18 Å
Fe ×4 at 0.5000 0.5000 0.1479; neighbours 4 O at 2.11–2.20 Å, 2 S at 2.39 Å
Fe ×4 at 0.5000 0.0000 0.1343; neighbours 6 O at 2.01–2.25 Å, 1 Fe at 2.44 Å
Fe ×2 at 0.5000 0.5000 0.5000; neighbours 6 O at 2.05–2.12 Å
Fe ×2 at 0.5000 0.0000 0.5000; neighbours 4 O at 2.12 Å, 2 S at 2.48 Å
Si ×8 at 0.6659 0.1390 0.3332; neighbours 4 O at 1.58–1.67 Å
Si ×8 at 0.6665 0.3612 0.3312; neighbours 4 O at 1.57–1.66 Å
S ×4 at 0.1701 0.0909 0.5000; neighbours 3 Fe at 2.39–2.48 Å, 1 Ba at 3.18 Å
O ×4 at 0.6687 0.1750 0.5000; neighbours 2 Si at 1.67 Å, 2 Ba at 3.04–3.06 Å
O ×8 at 0.6642 0.0579 0.3261; neighbours 1 Si at 1.58 Å, 3 Fe at 2.11–2.25 Å
O ×8 at 0.9105 0.1743 0.2437; neighbours 2 Si at 1.66 Å, 2 Ba at 2.91–3.11 Å
O ×8 at 0.6717 0.4418 0.3299; neighbours 1 Si at 1.57 Å, 3 Fe at 2.09–2.20 Å
O ×4 at 0.6693 0.3280 0.5000; neighbours 2 Si at 1.66 Å, 2 Ba at 2.99–3.01 Å
O ×4 at 0.8102 0.5641 0.5000; neighbours 3 Fe at 2.01–2.05 Å, 1 Ba at 3.54 Å
O ×8 at 0.9215 0.3250 0.2553; neighbours 2 Si at 1.66 Å, 2 Ba at 2.92–3.09 Å
Volume 232.5 Å³ per formula unit, formation energy -1177 kcal/mol

### KIO2
Space group I-42d (No. 122), 32 atoms in the conventional cell
Cell: a = 7.028 Å, c = 12.947 Å
K ×8 at 0.4430 0.7500 0.6250; neighbours 6 O at 2.72–2.78 Å
I ×8 at 0.0486 0.2500 0.6250; neighbours 2 O at 1.88 Å
O ×16 at 0.2196 0.0577 0.6642; neighbours 1 I at 1.88 Å, 3 K at 2.72–2.78 Å
Volume 79.9 Å³ per formula unit, formation energy -86 kcal/mol

### CeHfO4
*/

India is announced almost every other day in newspapers and on TV globally as "BOOM TOWN" nation. Even President Obama in his State of the Union address, highlighted India and China as two nations to watch as they transform into economic giants. While there is some truth to it and it is reflected in the rampant consumerism you see in the rapidly expanding urban middle class, there are other indicators that are far from being reached that would qualify India to be evolving into a "developed" nation. Clean air and drinking water for most is a luxury, poverty is sizable, corruption is ever present, social unrest is always round the corner, quality public services are in short supply and collective social responsibility is limited only to its expanding gated communities. Yet there is a method to this madness, and therefore India survives and thrives as a functioning democracy, decade after decade, falling, failing and rising to be reckoned with.

If one were to pick a metaphor to describe the state of affairs in this nation, any city roadway would paint an apt picture. The traffic in any urban city in India has always been in a state of complete chaos. It has steadily gotten worse with the astronomical growth in vehicular traffic, a reflection of the increase in purchasing power. People for some reason on the street do not see any purpose in obeying any rules, unless there is a policeman involved. Traffic lights seldom work, and when they do they are seen as an irritant. Then there are vehicles of all different speeds on the same road. From the rickshaw, mopeds, motorcycles to the buses, all fight for space on the same narrow street. While today you see, Benzes, BMWs, Bentleys and other gas guzzling mammoth machines shunned by the west, the fact of the matter is the roads have not changed at all. They are still bumpy, in disrepair and full of potholes and speed breakers. The new cars offer air-conditioning without which driving is an ordeal and injurious to health as the pollution is out of control. At every traffic stop one is stormed by destitute beggars and street vendors trying to eek out an existence selling tissue boxes and other cheap Chinese made knick-knacks. Sidewalks do not exist so people have to walk on the same street as the traffic. Having to cross a street as a pedestrian, is putting ones life at risk. And so the urban Indian street becomes a vivid representation of the struggle being waged inside the psyche of this great nation.

The person walking the street or riding a two-wheeler feels it is as much his/her street as the person driving a shiny Benz. And there in lies the problem. While India has achieved phenomenal growth since the economy liberalized two decades ago, certain fundamentals have not changed. And whether they will change is a question I ponder, every time I am here. I feel there is no cohesive vision for the future to level society in terms of basic human rights and dignity. It is a difficult proposition to fundamentally bring about change in the social and cultural behavior of a people, who have come to accept the apathy of the system as a constant companion. Navigating it is the only way to exisit. Class-ism, caste-ism, regionalism, ethnic division and disparity still seem to tear at the nation, and most people put up blinders to avoid confrontation in plain sight. A sense of collective social responsibility seems to be missing across all levels of society as a loss of sense of history seems to plague a people. On the other hand consumerism creates a greed that is insatiable, putting it in direct conflict with its spiritual foundations. It seems like there are two Indias that exist side by side. One that has money and aspires to afford an American lifestyle, and the other that struggles with inflation and just about makes ends meet. The India that wants to be America is the one that is celebrated and projected into the consciousness of the people via television, films, popular youth culture and everything else. All the while corruption becoming the mainstay and an ethical existence becoming harder to achieve as money becomes the only defining factor of ones success and status.

While corruption is not native only to India, it just happens to be in your face here. It runs from the bottom to the top touching every one in its path. While in America, the corruption seems to exist only at the highest levels. As America struggles to pass a Health Care bill and fails to fix Wall Street's debauchery, the cancer that grips its political and business establishment at this juncture, shows its devastating impact touching everyone in its path not just at home but around the globe. A nation that prides itself to be developed and wealthy, and a defender of democracy and freedom, in some ways is no different.

The over arching mood of any nation defines the people that live in it. One does get a skewed vision of reality when viewed through the eyes of the media, but the view one gets from one's car window sometimes is more telling. Hyderabad was a place I once loved, I am ambiguous about that love today. The people here are near and dear to me, but the city seems to be slipping away. Whether it is just the change I see that is not to my liking or whether it is the nostalgic self that yearns to see the past that is gone, in my eyes the corruption of the soul of the city is hard to escape from. Within one's four walls the culture is rich, irreplaceable and heart warming beyond compare. The generosity of its people is unmatched but why this does not translate out into the public sphere is a mystery. The Hyderabad of today is dotted with malls, hotels, fancy restaurants, trendy living spaces, software companies and multiplexes. What are gone are the wide open spaces, the culture of respect and the recognition of its rich history that made it a unique city. Every place has to change, and change is inevitable, but change that does not value the past is oppressive.

During my stay in Hyderabad, my father-in-law, to whom I was very close, met with a sudden end. He was an honorable professor who stood tall and believed in the dream Jawahar-Lal-Nehru envisioned in his youth. All his life he refused to bribe anyone and resisted all forms of corruption and lead an ethical life. It so happened that it became my responsibility to record his death at the local municipal office in order to receive his death certificate. The irony of it all is that I had to bribe an official to receive his death certificate in a hurry. 

Despite all of the above, despite all its flaws and frustrations there is something very present, tactile and sublime about this nation. Even if I don't physically live here, Hyderabad will always be home.
It is what it is.